'''
Relaxed crystal structures (computed, machine-learned potential, ±0.7 kcal/mol per atom)

### Ba4Cu4Nd4MnTi3O22
Space group Pm (No. 6), 38 atoms in the conventional cell
Cell: a = 5.495 Å, b = 5.476 Å, c = 15.641 Å, β = 90.01 °
Ba ×1 at 0.9938 0.5000 0.2358; neighbours 12 O at 2.66–3.19 Å
Ba ×1 at 0.5086 0.0000 0.2355; neighbours 12 O at 2.66–3.21 Å
Ba ×1 at 0.9911 0.5000 0.7675; neighbours 12 O at 2.67–3.28 Å
Ba ×1 at 0.5093 0.0000 0.7675; neighbours 12 O at 2.66–3.28 Å
Nd ×1 at 0.0005 0.5000 0.0013; neighbours 8 O at 2.43–2.47 Å
Nd ×1 at 0.4996 0.0000 0.0012; neighbours 8 O at 2.43–2.47 Å
Nd ×1 at 0.9924 0.5000 0.4978; neighbours 12 O at 2.39–3.11 Å
Nd ×1 at 0.5056 0.0000 0.4977; neighbours 12 O at 2.38–3.11 Å
Ti ×1 at 0.5031 0.5000 0.3724; neighbours 6 O at 1.82–2.02 Å
Ti ×1 at 0.9999 0.0000 0.6260; neighbours 6 O at 1.82–2.04 Å
Ti ×1 at 0.5000 0.5000 0.6260; neighbours 6 O at 1.82–2.02 Å
Mn ×1 at 0.9985 0.0000 0.3759; neighbours 6 O at 1.82–1.95 Å
Cu ×1 at 0.0017 0.0000 0.1085; neighbours 5 O at 1.94–2.37 Å
Cu ×1 at 0.4986 0.5000 0.1082; neighbours 5 O at 1.95–2.33 Å
Cu ×1 at 0.0019 0.0000 0.8940; neighbours 5 O at 1.94–2.39 Å
Cu ×1 at 0.4982 0.5000 0.8939; neighbours 5 O at 1.94–2.38 Å
O ×2 at 0.2499 0.2497 0.0951; neighbours 2 Cu at 1.94 Å, 2 Nd at 2.43 Å, 2 Ba at 2.95 Å
O ×2 at 0.7503 0.7501 0.0973; neighbours 2 Cu at 1.95 Å, 2 Nd at 2.45 Å, 2 Ba at 2.88 Å
O ×2 at 0.2500 0.2499 0.9060; neighbours 2 Cu at 1.94 Å, 2 Nd at 2.44 Å, 2 Ba at 2.93 Å
O ×2 at 0.7501 0.7500 0.9034; neighbours 2 Cu at 1.95 Å, 2 Nd at 2.47 Å, 2 Ba at 2.85 Å
O ×1 at 0.0288 0.0000 0.2601; neighbours 1 Mn at 1.82 Å, 1 Cu at 2.37 Å, 4 Ba at 2.66–2.88 Å
O ×1 at 0.4744 0.5000 0.2567; neighbours 1 Ti at 1.82 Å, 1 Cu at 2.33 Å, 4 Ba at 2.66–2.87 Å
O ×1 at 0.0299 0.0000 0.7418; neighbours 1 Ti at 1.82 Å, 1 Cu at 2.39 Å, 4 Ba at 2.66–2.89 Å
O ×1 at 0.4708 0.5000 0.7422; neighbours 1 Ti at 1.82 Å, 1 Cu at 2.38 Å, 4 Ba at 2.67–2.89 Å
O ×2 at 0.2454 0.2478 0.3972; neighbours 1 Mn at 1.95 Å, 1 Ti at 2.02 Å, 2 Nd at 2.51 Å, 2 Ba at 3.19–3.21 Å
O ×2 at 0.7527 0.7531 0.3733; neighbours 1 Mn at 1.91 Å, 1 Ti at 1.95 Å, 2 Nd at 2.73 Å, 2 Ba at 2.88 Å
O ×2 at 0.2495 0.2501 0.5999; neighbours 2 Ti at 1.98 Å, 2 Nd at 2.53 Å, 2 Ba at 3.28 Å
O ×2 at 0.7502 0.7499 0.6250; neighbours 2 Ti at 1.94 Å, 2 Nd at 2.76 Å, 2 Ba at 2.93 Å
O ×1 at 0.9390 0.0000 0.4972; neighbours 1 Mn at 1.93 Å, 1 Ti at 2.04 Å, 4 Nd at 2.38–3.11 Å
O ×1 at 0.5581 0.5000 0.4984; neighbours 2 Ti at 1.99–2.02 Å, 4 Nd at 2.39–3.11 Å
Volume 470.6 Å³ per formula unit, formation energy -2515 kcal/mol

### SiO2
Space group C2/m (No. 12), 168 atoms in the conventional cell
Cell: a = 24.708 Å, b = 8.382 Å, c = 16.657 Å, β = 119.71 °
Si ×8 at 0.4416 0.3152 0.7874; neighbours 4 O at 1.60 Å
Si ×8 at 0.1275 0.3147 0.1128; neighbours 4 O at 1.60 Å
Si ×8 at 0.5734 0.1855 0.9023; neighbours 4 O at 1.60 Å
Si ×8 at 0.7367 0.8184 0.7803; neighbours 4 O at 1.60 Å
Si ×8 at 0.6561 0.1900 0.4024; neighbours 4 O at 1.60 Å
Si ×8 at 0.2806 0.3127 0.4005; neighbours 4 O at 1.60 Å
Si ×8 at 0.3083 0.3155 0.0932; neighbours 4 O at 1.60 Å
O ×8 at 0.7069 0.7842 0.6717; neighbours 2 Si at 1.60 Å
O ×8 at 0.3340 0.7296 0.5038; neighbours 2 Si at 1.61 Å
O ×8 at 0.7867 0.7377 0.6137; neighbours 2 Si at 1.61 Å
O ×4 at 0.3467 0.0000 0.5900; neighbours 2 Si at 1.60 Å
O ×8 at 0.9080 0.7376 0.9940; neighbours 2 Si at 1.61 Å
O ×4 at 0.2811 0.5000 0.3815; neighbours 2 Si at 1.60 Å
O ×8 at 0.4075 0.7439 0.6818; neighbours 2 Si at 1.60 Å
'''

One line above contains "0.0299 0.0000". Quote it in full.

O ×1 at 0.0299 0.0000 0.7418; neighbours 1 Ti at 1.82 Å, 1 Cu at 2.39 Å, 4 Ba at 2.66–2.89 Å